To do.
Keep only the lines further down with "group".

Input.
<<<
## Mixtures of solids and their lowest-energy products at 0 K (calculated)

Gd2Se3 + Rb -> GdSe + RbGdSe2   -1.26 ± 0.2 eV
XeF2 + 2 Na -> Xe + 2 NaF   -10.37 ± 0.1 eV

---

4 Gd2Se3 + 6 Hf -> Gd3Se4 + 5 GdSe + 3 Hf2Se
Formation energies (eV): Gd2Se3 -10.82; Hf 0.00; Gd3Se4 -14.96; GdSe -4.11; Hf2Se -3.02.
ΔE = 1×(-14.96) + 5×(-4.11) + 3×(-3.02) − 4×(-10.82) − 6×(0.00) = -1.29 ± 1 eV

LuI3 + TiI4: no products of lower energy found

* * *

# Crystal structures (calculated, machine-learned potential, ±0.05 eV per atom)

CuPr2InSe5
Space group Pnma (No. 62), 36 atoms in the conventional cell
Cell: a = 11.928 Å, b = 4.043 Å, c = 17.246 Å
Pr ×4; neighbours 8 Se at 3.00–3.27 Å
Pr ×4; neighbours 8 Se at 2.97–3.26 Å
In ×4; neighbours 6 Se at 2.66–2.86 Å
Cu ×4; neighbours 4 Se at 2.39–2.57 Å
Se ×4; neighbours 3 Cu at 2.42–2.57 Å, 1 In at 2.68 Å, 2 Pr at 3.03 Å
Se ×4; neighbours 1 Cu at 2.39 Å, 4 Pr at 2.97–3.00 Å
Se ×4; neighbours 2 In at 2.69 Å, 3 Pr at 3.21–3.27 Å
Se ×4; neighbours 2 In at 2.86 Å, 3 Pr at 3.05–3.10 Å
Se ×4; neighbours 1 In at 2.66 Å, 4 Pr at 3.00–3.02 Å
Volume 207.9 Å³ per formula unit, formation energy -13.47 eV per formula unit

---

Sr11Ru10O33
Space group P1 (No. 1), 54 atoms in the conventional cell
Cell: a = 8.752 Å, b = 8.793 Å, c = 9.569 Å, α = 90.51 °, β = 100.40 °, γ = 113.89 °
Sr ×1; neighbours 12 O at 2.58–3.23 Å
Sr ×1; neighbours 12 O at 2.56–3.10 Å
Sr ×1; neighbours 12 O at 2.56–3.24 Å
Sr ×1; neighbours 12 O at 2.53–3.10 Å
Sr ×1; neighbours 12 O at 2.56–3.10 Å
Sr ×1; neighbours 12 O at 2.51–2.99 Å
Sr ×1; neighbours 12 O at 2.57–3.06 Å
Sr ×1; neighbours 12 O at 2.54–3.11 Å
Sr ×1; neighbours 12 O at 2.54–3.25 Å
Sr ×1; neighbours 12 O at 2.52–3.12 Å
Sr ×1; neighbours 12 O at 2.52–3.13 Å
Ru ×1; neighbours 6 O at 1.84–2.01 Å
Ru ×1; neighbours 6 O at 1.84–2.02 Å
Ru ×1; neighbours 6 O at 1.95–1.98 Å
Ru ×1; neighbours 6 O at 1.86–1.98 Å
Ru ×1; neighbours 6 O at 1.95–2.00 Å
Ru ×1; neighbours 6 O at 1.95–1.99 Å
Ru ×1; neighbours 6 O at 1.83–2.04 Å
Ru ×1; neighbours 6 O at 1.91–1.98 Å
Ru ×1; neighbours 6 O at 1.84–2.03 Å
Ru ×1; neighbours 6 O at 1.84–2.01 Å
O ×1; neighbours 1 Ru at 1.84 Å, 4 Sr at 2.52–2.79 Å
O ×1; neighbours 2 Ru at 1.94–2.01 Å, 4 Sr at 2.56–3.23 Å
O ×1; neighbours 1 Ru at 1.84 Å, 4 Sr at 2.60–2.66 Å
O ×1; neighbours 2 Ru at 1.97 Å, 4 Sr at 2.56–3.05 Å
O ×1; neighbours 2 Ru at 1.95–1.98 Å, 4 Sr at 2.61–2.99 Å
O ×1; neighbours 2 Ru at 1.97 Å, 4 Sr at 2.69–2.85 Å
O ×1; neighbours 2 Ru at 1.95 Å, 4 Sr at 2.56–3.13 Å
O ×1; neighbours 2 Ru at 1.97 Å, 4 Sr at 2.66–2.82 Å
O ×1; neighbours 1 Ru at 1.86 Å, 4 Sr at 2.58–2.71 Å
O ×1; neighbours 2 Ru at 1.94–2.02 Å, 4 Sr at 2.76–2.78 Å
O ×1; neighbours 2 Ru at 1.96–2.00 Å, 4 Sr at 2.60–3.03 Å
O ×1; neighbours 2 Ru at 1.95 Å, 4 Sr at 2.67–3.00 Å
O ×1; neighbours 2 Ru at 1.96–1.99 Å, 4 Sr at 2.53–3.24 Å
O ×1; neighbours 2 Ru at 1.96 Å, 4 Sr at 2.62–3.25 Å
O ×1; neighbours 2 Ru at 1.95–1.97 Å, 4 Sr at 2.78–2.82 Å
O ×1; neighbours 2 Ru at 1.97–1.99 Å, 4 Sr at 2.51–3.10 Å
O ×1; neighbours 2 Ru at 1.97 Å, 4 Sr at 2.59–3.10 Å
O ×1; neighbours 2 Ru at 1.96–1.98 Å, 4 Sr at 2.69–2.94 Å
O ×1; neighbours 2 Ru at 1.96–2.04 Å, 4 Sr at 2.69–2.84 Å
O ×1; neighbours 2 Ru at 1.98 Å, 4 Sr at 2.66–2.82 Å
O ×1; neighbours 2 Ru at 1.96 Å, 4 Sr at 2.78–2.90 Å
O ×1; neighbours 2 Ru at 1.91–1.98 Å, 4 Sr at 2.60–3.07 Å
O ×1; neighbours 2 Ru at 1.95 Å, 4 Sr at 2.55–3.12 Å
O ×1; neighbours 2 Ru at 1.94–2.03 Å, 4 Sr at 2.70–2.77 Å
O ×1; neighbours 2 Ru at 1.98–2.00 Å, 4 Sr at 2.57–3.02 Å
>>>

Result.
Space group Pnma (No. 62), 36 atoms in the conventional cell
Space group P1 (No. 1), 54 atoms in the conventional cell